Forest Academy, located in Shirley, Croydon, Surrey, has undergone a recent inspection that highlights its overall effectiveness as good. The inspection took place on February 8 and 9, 2022, and the school has shown significant improvement since its previous inspection, which rated it as requiring improvement. The quality of education, behavior and attitudes, personal development, leadership and management, and early years provision have all been rated as good.
Pupils at Forest Academy express a strong sense of safety and happiness within the school environment. They enjoy their learning experiences, which are enhanced by exciting activities planned by the staff. For instance, Year 6 pupils recently participated in a two-day visit to a working farm, which helped them develop collaborative skills and understand the world around them. The school fosters a supportive atmosphere where pupils behave well and assist each other during challenges, both in the classroom and on the playground. Although pupils are aware of what bullying is, they report that it is rare in their school, and they feel confident in reporting any incidents to adults.
Next comes numbers from a calculation. The text continues afterwards.
Relaxed crystal structure (calculated, ±0.03 eV per atom)

### YbPb3Te4
Space group C2/m (No. 12), 16 atoms in the conventional cell
Cell: a = 15.060 Å, b = 4.526 Å, c = 7.859 Å, β = 100.12 °
Yb ×2 at 0.0000 0.0000 0.5000
Te ×4 at 0.3785 0.0000 0.6206
Te ×4 at 0.1237 0.0000 0.8689
Pb ×4 at 0.2497 0.5000 0.7491
Pb ×2 at 0.5000 0.0000 0.0000
Volume 263.7 Å³ per formula unit, formation energy -5.66 eV per formula unit

-----

## Crystal structure (calculated, machine-learned potential, ±0.05 eV/atom)

### LiPb2Al2H4O4F6
Space group P-1 (No. 2), 19 atoms in the conventional cell
Cell: a = 5.011 Å, b = 5.851 Å, c = 7.640 Å, α = 111.53 °, β = 99.88 °, γ = 94.46 °
Li ×1 at 0.0000 0.5000 0.0000; neighbours 4 F at 1.98–2.08 Å, 2 O at 2.17 Å
Al ×2 at 0.1562 0.2022 0.1692; neighbours 3 F at 1.79–1.82 Å, 3 O at 1.89–1.92 Å
H ×2 at 0.6580 0.1755 0.0136; neighbours 1 O at 0.97 Å
H ×2 at 0.8625 0.2409 0.3878; neighbours 1 O at 0.97 Å
Pb ×2 at 0.6491 0.7784 0.3683; neighbours 2 O at 2.40–2.63 Å, 5 F at 2.61–2.91 Å
O ×2 at 0.8278 0.1341 0.9748; neighbours 1 H at 0.97 Å, 2 Al at 1.89–1.92 Å, 1 Li at 2.17 Å
O ×2 at 0.9933 0.1279 0.3515; neighbours 1 H at 0.97 Å, 1 Al at 1.89 Å, 2 Pb at 2.40–2.63 Å
F ×2 at 0.4832 0.2709 0.3306; neighbours 1 Al at 1.79 Å, 2 Pb at 2.61–2.91 Å
F ×2 at 0.3243 0.3007 0.0108; neighbours 1 Al at 1.81 Å, 1 Li at 2.08 Å, 1 Pb at 2.79 Å
F ×2 at 0.0956 0.5223 0.2686; neighbours 1 Al at 1.82 Å, 1 Li at 1.98 Å, 2 Pb at 2.85–2.88 Å
Volume 202.8 Å³ per formula unit, formation energy -2.332 eV/atom

---

## Crystal structures (±3 kJ/mol per atom)

TlHoO2
Space group R-3m (No. 166), 12 atoms in the conventional cell
Cell: a = 3.455 Å, c = 19.213 Å
Ho ×3 at 0.6667 0.3333 0.8333; neighbours 6 O at 2.28 Å
Tl ×3 at 0.0000 0.0000 0.0000; neighbours 6 O at 2.90 Å
O ×6 at 0.0000 0.0000 0.7759; neighbours 3 Ho at 2.28 Å, 3 Tl at 2.90 Å
Volume 66.2 Å³ per formula unit, formation energy -991 kJ/mol
Same arrangement of atoms: KErO2, RbSmS2, TlErO2, RbHoSe2

CsKMg6O7
Space group P1 (No. 1), 15 atoms in the conventional cell
Cell: a = 5.832 Å, b = 5.985 Å, c = 6.093 Å, α = 90.64 °, β = 94.81 °, γ = 93.94 °
Cs ×1 at 0.7796 0.9548 0.6506; neighbours 12 O at 3.01–4.06 Å
K ×1 at 0.0484 0.1611 0.1091; neighbours 6 O at 2.44–3.44 Å
Mg ×1 at 0.7036 0.4983 0.0282; neighbours 4 O at 1.98–1.99 Å
Mg ×1 at 0.7280 0.4688 0.4665; neighbours 4 O at 1.92–2.06 Å
Mg ×1 at 0.2437 0.6592 0.8026; neighbours 4 O at 1.96–2.20 Å
Mg ×1 at 0.2190 0.6560 0.3152; neighbours 4 O at 1.96–2.09 Å
Mg ×1 at 0.3009 0.2064 0.6334; neighbours 4 O at 1.95–2.18 Å
Mg ×1 at 0.4837 0.9867 0.1713; neighbours 4 O at 1.87–2.00 Å
O ×1 at 0.5661 0.6808 0.2496; neighbours 4 Mg at 1.98–2.09 Å, 1 Cs at 3.05 Å
O ×1 at 0.5373 0.4661 0.7291; neighbours 4 Mg at 1.99–2.20 Å, 2 Cs at 3.22–3.50 Å
O ×1 at 0.6779 0.2451 0.2364; neighbours 3 Mg at 1.87–1.99 Å, 1 K at 2.44 Å, 2 Cs at 3.12–4.06 Å
O ×1 at 0.0363 0.5901 0.0341; neighbours 3 Mg at 1.96–1.98 Å, 2 K at 2.62–3.44 Å, 1 Cs at 3.53 Å
O ×1 at 0.0757 0.4733 0.5491; neighbours 4 Mg at 2.01–2.18 Å, 1 K at 3.24 Å, 2 Cs at 3.53 Å
O ×1 at 0.3372 0.9801 0.8693; neighbours 3 Mg at 1.96–1.99 Å, 1 K at 2.60 Å, 2 Cs at 3.01–3.40 Å
O ×1 at 0.2626 0.9733 0.4055; neighbours 3 Mg at 1.95–2.00 Å, 1 K at 2.44 Å, 2 Cs at 3.26–3.29 Å
Volume 211.4 Å³ per formula unit, formation energy -3605 kJ/mol

BaCu3InSe4
Space group P-43m (No. 215), 9 atoms in the conventional cell
Cell: a = 6.296 Å
Ba ×1 at 0.5000 0.5000 0.5000; neighbours 4 Se at 2.97 Å
Back to the text.
The curriculum at Forest Academy is designed to be meaningful and relevant to the pupils. It incorporates core knowledge from the national curriculum while exploring global themes such as power and governance. Staff maintain high expectations for all pupils, encouraging the development of essential character skills like integrity and wonder. This approach has resulted in pupils producing high-quality work. Additionally, pupils have numerous opportunities to take on leadership roles within the school, such as participating in the junior leadership team and serving as playground and reading ambassadors.
-- numbers from a calculation --
____________
Crystal structures of Ni3H6SO3 (computed, ±7 meV/atom)

a) P1, 112.1 Å³ per formula unit, relative energy 3 meV/atom
   Ni: 2 H at 1.65–1.79 Å, 2 to 3 O at 1.94–2.07 Å
   H: 0 to 3 Ni at 1.65–1.79 Å, 0 to 1 O at 0.96–0.99 Å
   S: 1 O at 1.65 Å
   O: 0 to 1 S at 1.65 Å, 2 to 3 Ni at 1.94–2.07 Å, 0 to 1 H at 0.96–0.99 Å
b) P1, 155.9 Å³ per formula unit, relative energy 0 meV/atom
   Ni: 2 to 3 O at 1.78–1.94 Å, 1 S at 2.42–2.53 Å
   H: 0 to 1 S at 1.34 Å, 0 to 1 O at 0.96 Å
   S: 1 H at 1.34 Å, 3 Ni at 2.42–2.53 Å
   O: 2 to 3 Ni at 1.78–1.94 Å, 0 to 1 H at 0.96 Å

Crystal structures of Ni3Hg (±3 kJ/mol)

a) Pm-3m, 51.1 Å³ per formula unit, energy above the lowest 6.2 kJ/mol; a = 3.710 Å
   Ni (0.000, 0.500, 0.500): 8 Ni at 2.62 Å, 4 Hg at 2.62 Å
   Hg (0.000, 0.000, 0.000): 12 Ni at 2.62 Å

b) P6_3/mmc, 51.2 Å³ per formula unit, energy above the lowest 0.0 kJ/mol; a = 5.282 Å, c = 4.237 Å
   Ni (0.314, 0.157, 0.750): 8 Ni at 2.49–2.79 Å, 4 Hg at 2.64–2.66 Å
   Hg (0.667, 0.333, 0.250): 12 Ni at 2.64–2.66 Å

Crystal structures of Ni3In (±7 meV/atom)

a) P6_3/mmc, 50.6 Å³ per formula unit, relative energy 0 meV/atom
   In: 12 Ni at 2.64 Å
   Ni: 8 Ni at 2.50–2.77 Å, 4 In at 2.64 Å

b) Pm-3m, 50.7 Å³ per formula unit, relative energy 17 meV/atom
   In: 12 Ni at 2.62 Å
   Ni: 4 In at 2.62 Å, 8 Ni at 2.62 Å

c) R-3m, 53.4 Å³ per formula unit, relative energy 373 meV/atom
   In: 6 Ni at 2.67 Å, 6 In at 2.78 Å
   Ni: 9 Ni at 2.46–2.78 Å, 3 In at 2.67 Å
   Ni: 12 Ni at 2.46–2.78 Å

Crystal structures of Ni3La4FeO12 (±13 kJ/mol)

a) P-1, 226.8 Å³ per formula unit, energy above the lowest 0.0 kJ/mol; a = 5.376 Å, b = 5.455 Å, c = 7.734 Å, α = 90.1 °, β = 91.4 °, γ = 90.0 °
   La: 12 O at 2.41–3.07 Å
   Fe: 6 O at 1.94–1.98 Å
   Ni: 6 O at 1.89–2.00 Å
   O: 1 to 2 Ni at 1.89–2.00 Å, 0 to 1 Fe at 1.94–1.98 Å, 4 La at 2.41–3.07 Å
b) P-1, 226.2 Å³ per formula unit, energy above the lowest 3.0 kJ/mol; a = 5.388 Å, b = 5.389 Å, c = 9.426 Å, α = 90.9 °, β = 106.1 °, γ = 119.0 °
   La: 12 O at 2.42–3.08 Å
   Fe: 6 O at 1.96 Å
   Ni: 6 O at 1.91–1.97 Å
   O: 1 to 2 Ni at 1.91–1.97 Å, 4 La at 2.42–3.08 Å, 0 to 1 Fe at 1.96 Å

Crystal structures of Ni3MnO4 (±1.2 kcal/mol)

a) Cmmm, 75.5 Å³ per formula unit, energy above the lowest 0.0 kcal/mol; a = 5.966 Å, b = 8.452 Å, c = 2.995 Å
   Mn (0.500, 0.000, 0.500): 6 O at 2.15 Å
   Ni (0.250, 0.250, 0.000): 6 O at 2.11 Å
   Ni (0.500, 0.500, 0.500): 6 O at 2.07 Å
   O (0.500, 0.255, 0.500): 5 Ni at 2.07–2.11 Å, 1 Mn at 2.16 Å
   O (0.760, 0.000, 0.000): 4 Ni at 2.07–2.11 Å, 2 Mn at 2.15 Å

b) Pmmm, 75.6 Å³ per formula unit, energy above the lowest 0.5 kcal/mol; a = 2.991 Å, b = 4.229 Å, c = 5.974 Å
   Mn (0.500, 0.500, 0.000): 6 O at 2.11–2.17 Å
   Ni (0.000, 0.000, 0.254): 6 O at 2.09–2.13 Å
   Ni (0.500, 0.500, 0.500): 6 O at 2.06–2.11 Å
   O (0.500, 0.000, 0.500): 6 Ni at 2.09–2.11 Å
   O (0.000, 0.500, 0.738): 4 Ni at 2.06–2.12 Å, 2 Mn at 2.17 Å
   O (0.500, 0.000, 0.000): 2 Mn at 2.11 Å, 4 Ni at 2.13 Å

Crystal structures of Ni3O4 (±7 meV/atom)

1) Cmmm, 68.6 Å³ per formula unit, relative energy 0 meV/atom; a = 5.894 Å, b = 8.177 Å, c = 2.845 Å
   Ni (0.750, 0.250, 0.500): 6 O at 2.06 Å
   Ni (0.500, 0.000, 0.000): 6 O at 1.86–1.88 Å
   O (0.791, 0.500, 0.500): 4 Ni at 1.88–2.06 Å
   O (0.000, 0.727, 0.000): 5 Ni at 1.86–2.06 Å

2) C2/m, 67.6 Å³ per formula unit, relative energy 41 meV/atom; a = 18.996 Å, b = 2.828 Å, c = 5.045 Å, β = 93.3 °
   Ni (0.500, 0.500, 0.500): 6 O at 1.86 Å
____________
Leaders have made significant strides in enhancing the curriculum, ensuring it builds knowledge logically and connects to local and global contexts. For example, Year 6 pupils learn about the civil rights movement and connect it to contemporary protests. Reading is prioritized, with pupils starting phonics education in the Reception Year. Daily phonics masterclass sessions are held to support pupils who need to catch up, positively impacting their phonics knowledge. While most staff are well-trained in the new phonics program, a few would benefit from additional training.
[a data listing, not part of this page]
____________
## Crystal structure (computed, from a machine-learned potential, ±5 kJ/mol per atom)

### CaH16P3N3O12
Space group P2_1/c (No. 14), 140 atoms in the conventional cell
Cell: a = 6.989 Å, b = 19.789 Å, c = 11.260 Å, β = 119.16 °
Ca ×4 at 0.5938 0.8378 0.4133; neighbours 6 O at 2.27–2.39 Å
P ×4 at 0.0306 0.6979 0.8491; neighbours 4 O at 1.51–1.64 Å
P ×4 at 0.6035 0.6826 0.5991; neighbours 4 O at 1.48–1.61 Å
P ×4 at 0.5095 0.5070 0.7573; neighbours 4 O at 1.50–1.57 Å
H ×4 at 0.8620 0.6686 0.2084; neighbours 1 O at 0.98 Å
H ×4 at 0.6986 0.6085 0.1768; neighbours 1 O at 0.97 Å
H ×4 at 0.1526 0.5654 0.3546
H ×4 at 0.4278 0.4261 0.4187; neighbours 1 O at 1.00 Å
H ×4 at 0.1791 0.3932 0.5753; neighbours 1 N at 1.02 Å
H ×4 at 0.9964 0.3328 0.5599; neighbours 1 N at 1.04 Å
H ×4 at 0.9134 0.4079 0.4772; neighbours 1 N at 1.02 Å
H ×4 at 0.0409 0.3526 0.4284; neighbours 1 N at 1.03 Å
H ×4 at 0.3785 0.8567 0.7497; neighbours 1 N at 1.02 Å
H ×4 at 0.2205 0.7999 0.7734; neighbours 1 N at 1.03 Å
H ×4 at 0.1543 0.8245 0.6143; neighbours 1 N at 1.04 Å
H ×4 at 0.3739 0.7759 0.7027; neighbours 1 N at 1.03 Å
H ×4 at 0.1731 0.5748 0.8831; neighbours 1 N at 1.04 Å
H ×4 at 0.9546 0.5218 0.8214; neighbours 1 N at 1.03 Å
H ×4 at 0.2106 0.4954 0.9459; neighbours 1 N at 1.03 Å
H ×4 at 0.1566 0.5107 0.7864; neighbours 1 N at 1.02 Å
N ×4 at 0.9682 0.6287 0.4896; neighbours 4 H at 1.02–1.04 Å
N ×4 at 0.2827 0.6853 0.2109; neighbours 4 H at 1.02 Å
N ×4 at 0.1224 0.5250 0.8612; neighbours 4 H at 1.02 Å
O ×4 at 0.5301 0.6141 0.5197; neighbours 1 H at 1.00 Å, 1 P at 1.57 Å
O ×4 at 0.4995 0.6948 0.6869; neighbours 1 P at 1.50 Å, 1 Ca at 2.39 Å
O ×4 at 0.4571 0.4309 0.7612; neighbours 1 P at 1.55 Å
O ×4 at 0.5768 0.5435 0.8898; neighbours 1 P at 1.51 Å, 1 Ca at 2.36 Å
O ×4 at 0.2386 0.6616 0.8776; neighbours 1 P at 1.51 Å, 1 Ca at 2.31 Å
O ×4 at 0.8609 0.6687 0.6977; neighbours 2 P at 1.61–1.64 Å
O ×4 at 0.9433 0.6761 0.9421; neighbours 1 P at 1.51 Å, 1 Ca at 2.32 Å
O ×4 at 0.5825 0.7347 0.4987; neighbours 1 P at 1.48 Å, 1 Ca at 2.27 Å
O ×4 at 0.0364 0.7740 0.8351; neighbours 1 P at 1.52 Å
O ×4 at 0.6632 0.5196 0.7020; neighbours 1 P at 1.50 Å
O ×4 at 0.7888 0.8686 0.6451; neighbours 2 H at 0.97 Å, 1 Ca at 2.36 Å
O ×4 at 0.2630 0.5219 0.6524; neighbours 1 P at 1.57 Å
Volume 340.0 Å³ per formula unit, formation energy −4480 kJ/mol

## Crystal structures (±0.05 eV per atom)

### K2MgLa2Ti2O8
Space group Imm2 (No. 44), 30 atoms in the conventional cell
Cell: a = 3.873 Å, b = 3.926 Å, c = 29.319 Å
K ×2 at 0.5000 0.5000 0.3745; neighbours 6 O at 2.72–2.95 Å
K ×2 at 0.5000 0.5000 0.5164; neighbours 10 O at 2.76–3.01 Å
La ×2 at 0.5000 0.5000 0.2430; neighbours 9 O at 2.32–2.79 Å
La ×2 at 0.5000 0.5000 0.6459; neighbours 9 O at 2.41–2.81 Å
Mg ×2 at 0.0000 0.0000 0.4526; neighbours 3 O at 1.98–1.99 Å
Ti ×2 at 0.0000 0.0000 0.2998; neighbours 5 O at 1.94–2.10 Å
Ti ×2 at 0.0000 0.0000 0.5814; neighbours 6 O at 1.78–2.42 Å
O ×2 at 0.5000 0.0000 0.2994; neighbours 2 Ti at 1.94 Å, 2 La at 2.57 Å, 2 K at 2.95 Å
O ×2 at 0.0000 0.5000 0.2989; neighbours 2 Ti at 1.96 Å, 2 La at 2.54 Å, 2 K at 2.94 Å
O ×2 at 0.5000 0.0000 0.5943; neighbours 2 Ti at 1.97 Å, 2 La at 2.48 Å, 2 K at 3.01 Å
O ×2 at 0.0000 0.5000 0.5935; neighbours 2 Ti at 2.00 Å, 2 La at 2.47 Å, 2 K at 2.98 Å
O ×2 at 0.0000 0.0000 0.5207; neighbours 1 Ti at 1.78 Å, 1 Mg at 1.99 Å, 4 K at 2.76 Å
O ×2 at 0.5000 0.0000 0.4389; neighbours 2 Mg at 1.98 Å, 4 K at 2.72–3.00 Å
____________
The reading curriculum has been overhauled to include daily whole-class reading sessions that focus on developing pupils' speaking and understanding skills. Teachers model effective communication strategies, enabling pupils to articulate their learning with clarity. In mathematics, pupils demonstrate confidence and support each other in understanding concepts. The structured daily mathematics sessions in the Reception class help children build on their previous learning effectively.
Pupils with special educational needs and disabilities are successfully integrated into the curriculum, with teachers adapting lessons to meet their needs. The school also emphasizes the importance of understanding various religions and promotes physical and mental health awareness through diverse texts that reflect the community's diversity.
The school environment is nurturing, benefiting both pupils and staff. Leaders support professional development and collaboration among staff, which helps manage workloads. However, some middle leaders are new and less experienced, and senior leaders recognize the need to support them to ensure consistent curriculum delivery.
The safeguarding arrangements at Forest Academy are effective, with well-trained staff who understand the risks pupils may face. Pupils are educated on how to keep themselves safe, both online and offline. Overall, while the school has made commendable progress, there are areas for improvement, particularly in ensuring that pupils consistently retain key knowledge to support their future learning.